<<<
## Conformers (calculated, isolated molecules, atoms numbered as in the SMILES, hydrogens last, ±0.1 kcal/mol)

### CC(=O)N[C@@H]1CC[C@@H]([C@H](C)CS(N)(=O)=O)C1

conformer: shape, ΔE (kcal/mol)
- 1: C1-C2-N4-C5 177°; C2-N4-C5-C6 -81°; C7-C8-C9-C10 -54°; C8-C9-C11-S12 -153°; C9-C11-S12-N13 65°, 0.00
- 2: C1-C2-N4-C5 -177°; C2-N4-C5-C6 65°; C7-C8-C9-C10 -57°; C8-C9-C11-S12 -153°; C9-C11-S12-N13 66°, 0.01
- 3: C1-C2-N4-C5 -178°; C2-N4-C5-C6 -74°; C7-C8-C9-C10 -58°; C8-C9-C11-S12 54°; C9-C11-S12-N13 63°, 0.16
- 4: C1-C2-N4-C5 -178°; C2-N4-C5-C6 -76°; C7-C8-C9-C10 -175°; C8-C9-C11-S12 -148°; C9-C11-S12-N13 67°, 0.60
- 5: C1-C2-N4-C5 -178°; C2-N4-C5-C6 -78°; C7-C8-C9-C10 -174°; C8-C9-C11-S12 -151°; C9-C11-S12-N13 178°, 0.62

### CC(=O)N[C@@H]1CC[C@@H]([C@@H](O)c2ccncn2)[C@@H](C(=O)OCN)C1

- 1: C1-C2-N4-C5 -179°; C2-N4-C5-C6 -145°; C7-C8-C9-O10 -175°; C8-C9-O10-H35 -165°; C8-C9-C11-C12 -79°; N4 on C5 equatorial; C9 on C8 equatorial; C18 on C17 axial, 0.00
- 2: C1-C2-N4-C5 178°; C2-N4-C5-C6 -161°; C7-C8-C9-O10 -58°; C8-C9-O10-H35 94°; C8-C9-C11-C12 95°; N4 on C5 equatorial; C9 on C8 equatorial; C18 on C17 axial; hydrogen bond O10-H···N16 2.13 Å, 1.82
- 3: C1-C2-N4-C5 176°; C2-N4-C5-C6 -159°; C7-C8-C9-O10 70°; C8-C9-O10-H35 135°; C8-C9-C11-C12 50°; N4 on C5 axial; C9 on C8 axial; C18 on C17 equatorial; hydrogen bond O10-H···N16 1.94 Å, 2.61
- 4: C1-C2-N4-C5 176°; C2-N4-C5-C6 -160°; C7-C8-C9-O10 -67°; C8-C9-O10-H35 105°; C8-C9-C11-C12 87°; N4 on C5 axial; C9 on C8 axial; C18 on C17 equatorial; hydrogen bond O10-H···N16 2.01 Å, 2.67
- 5: C1-C2-N4-C5 177°; C2-N4-C5-C6 -84°; C7-C8-C9-O10 173°; C8-C9-O10-H35 -171°; C8-C9-C11-C12 -80°; N4 on C5 equatorial; C9 on C8 equatorial; C18 on C17 axial, 5.45

### CC(=O)N[C@@H]1CC[C@@H]([C@@H](O)c2ccncn2)[C@H](C(=O)OCN)C1

- 1: C1-C2-N4-C5 179°; C2-N4-C5-C6 -82°; C7-C8-C9-O10 69°; C8-C9-O10-H35 115°; C8-C9-C11-C12 67°; N4 on C5 equatorial; C9 on C8 equatorial; C18 on C17 equatorial; hydrogen bond O10-H···N16 1.98 Å, 0.00
- 2: C1-C2-N4-C5 176°; C2-N4-C5-C6 -79°; C7-C8-C9-O10 174°; C8-C9-O10-H35 77°; C8-C9-C11-C12 99°; N4 on C5 equatorial; C9 on C8 equatorial; C18 on C17 equatorial; hydrogen bond O10-H···N16 2.23 Å, 0.70
- 3: C1-C2-N4-C5 179°; C2-N4-C5-C6 -79°; C7-C8-C9-O10 169°; C8-C9-O10-H35 77°; C8-C9-C11-C12 98°; N4 on C5 equatorial; C9 on C8 equatorial; C18 on C17 equatorial, 2.06
- 4: C1-C2-N4-C5 -179°; C2-N4-C5-C6 -159°; C7-C8-C9-O10 -67°; C8-C9-O10-H35 108°; C8-C9-C11-C12 77°; N4 on C5 equatorial; C9 on C8 equatorial; C18 on C17 equatorial; hydrogen bond O10-H···N16 1.99 Å, 2.90
- 5: C1-C2-N4-C5 -179°; C2-N4-C5-C6 -157°; C7-C8-C9-O10 -180°; C8-C9-O10-H35 87°; C8-C9-C11-C12 95°; hydrogen bond O10-H···N16 2.13 Å, 3.42

### CC(=O)N[C@@H]1CC[C@@H]([C@H](O)c2ccncn2)[C@@H](C(=O)OCN)C1

- 1: C1-C2-N4-C5 -179°; C2-N4-C5-C6 -147°; C7-C8-C9-O10 -65°; C8-C9-O10-H35 -87°; C8-C9-C11-C12 -97°; N4 on C5 equatorial; C9 on C8 equatorial; C18 on C17 axial; hydrogen bond O10-H···N16 2.14 Å; hydrogen bond N22-H···O3 2.19 Å, 0.00
- 2: C1-C2-N4-C5 -179°; C2-N4-C5-C6 63°; C7-C8-C9-O10 54°; C8-C9-O10-H35 -108°; C8-C9-C11-C12 -69°; N4 on C5 equatorial; C9 on C8 equatorial; C18 on C17 axial; hydrogen bond O10-H···N16 1.99 Å, 0.17
- 3: C1-C2-N4-C5 176°; C2-N4-C5-C6 -76°; C7-C8-C9-O10 55°; C8-C9-O10-H35 -105°; C8-C9-C11-C12 -70°; N4 on C5 equatorial; C9 on C8 equatorial; C18 on C17 axial; hydrogen bond O10-H···N16 1.99 Å, 0.58
>>>

Copy the lines before this exactly.

## Conformers (calculated, isolated molecules, atoms numbered as in the SMILES, hydrogens last, ±0.1 kcal/mol)

### CC(=O)N[C@@H]1CC[C@@H]([C@H](C)CS(N)(=O)=O)C1

conformer: shape, ΔE (kcal/mol)
- 1: C1-C2-N4-C5 177°; C2-N4-C5-C6 -81°; C7-C8-C9-C10 -54°; C8-C9-C11-S12 -153°; C9-C11-S12-N13 65°, 0.00
- 2: C1-C2-N4-C5 -177°; C2-N4-C5-C6 65°; C7-C8-C9-C10 -57°; C8-C9-C11-S12 -153°; C9-C11-S12-N13 66°, 0.01
- 3: C1-C2-N4-C5 -178°; C2-N4-C5-C6 -74°; C7-C8-C9-C10 -58°; C8-C9-C11-S12 54°; C9-C11-S12-N13 63°, 0.16
- 4: C1-C2-N4-C5 -178°; C2-N4-C5-C6 -76°; C7-C8-C9-C10 -175°; C8-C9-C11-S12 -148°; C9-C11-S12-N13 67°, 0.60
- 5: C1-C2-N4-C5 -178°; C2-N4-C5-C6 -78°; C7-C8-C9-C10 -174°; C8-C9-C11-S12 -151°; C9-C11-S12-N13 178°, 0.62

### CC(=O)N[C@@H]1CC[C@@H]([C@@H](O)c2ccncn2)[C@@H](C(=O)OCN)C1

- 1: C1-C2-N4-C5 -179°; C2-N4-C5-C6 -145°; C7-C8-C9-O10 -175°; C8-C9-O10-H35 -165°; C8-C9-C11-C12 -79°; N4 on C5 equatorial; C9 on C8 equatorial; C18 on C17 axial, 0.00
- 2: C1-C2-N4-C5 178°; C2-N4-C5-C6 -161°; C7-C8-C9-O10 -58°; C8-C9-O10-H35 94°; C8-C9-C11-C12 95°; N4 on C5 equatorial; C9 on C8 equatorial; C18 on C17 axial; hydrogen bond O10-H···N16 2.13 Å, 1.82
- 3: C1-C2-N4-C5 176°; C2-N4-C5-C6 -159°; C7-C8-C9-O10 70°; C8-C9-O10-H35 135°; C8-C9-C11-C12 50°; N4 on C5 axial; C9 on C8 axial; C18 on C17 equatorial; hydrogen bond O10-H···N16 1.94 Å, 2.61
- 4: C1-C2-N4-C5 176°; C2-N4-C5-C6 -160°; C7-C8-C9-O10 -67°; C8-C9-O10-H35 105°; C8-C9-C11-C12 87°; N4 on C5 axial; C9 on C8 axial; C18 on C17 equatorial; hydrogen bond O10-H···N16 2.01 Å, 2.67
- 5: C1-C2-N4-C5 177°; C2-N4-C5-C6 -84°; C7-C8-C9-O10 173°; C8-C9-O10-H35 -171°; C8-C9-C11-C12 -80°; N4 on C5 equatorial; C9 on C8 equatorial; C18 on C17 axial, 5.45

### CC(=O)N[C@@H]1CC[C@@H]([C@@H](O)c2ccncn2)[C@H](C(=O)OCN)C1

- 1: C1-C2-N4-C5 179°; C2-N4-C5-C6 -82°; C7-C8-C9-O10 69°; C8-C9-O10-H35 115°; C8-C9-C11-C12 67°; N4 on C5 equatorial; C9 on C8 equatorial; C18 on C17 equatorial; hydrogen bond O10-H···N16 1.98 Å, 0.00
- 2: C1-C2-N4-C5 176°; C2-N4-C5-C6 -79°; C7-C8-C9-O10 174°; C8-C9-O10-H35 77°; C8-C9-C11-C12 99°; N4 on C5 equatorial; C9 on C8 equatorial; C18 on C17 equatorial; hydrogen bond O10-H···N16 2.23 Å, 0.70
- 3: C1-C2-N4-C5 179°; C2-N4-C5-C6 -79°; C7-C8-C9-O10 169°; C8-C9-O10-H35 77°; C8-C9-C11-C12 98°; N4 on C5 equatorial; C9 on C8 equatorial; C18 on C17 equatorial, 2.06
- 4: C1-C2-N4-C5 -179°; C2-N4-C5-C6 -159°; C7-C8-C9-O10 -67°; C8-C9-O10-H35 108°; C8-C9-C11-C12 77°; N4 on C5 equatorial; C9 on C8 equatorial; C18 on C17 equatorial; hydrogen bond O10-H···N16 1.99 Å, 2.90
- 5: C1-C2-N4-C5 -179°; C2-N4-C5-C6 -157°; C7-C8-C9-O10 -180°; C8-C9-O10-H35 87°; C8-C9-C11-C12 95°; hydrogen bond O10-H···N16 2.13 Å, 3.42

### CC(=O)N[C@@H]1CC[C@@H]([C@H](O)c2ccncn2)[C@@H](C(=O)OCN)C1

- 1: C1-C2-N4-C5 -179°; C2-N4-C5-C6 -147°; C7-C8-C9-O10 -65°; C8-C9-O10-H35 -87°; C8-C9-C11-C12 -97°; N4 on C5 equatorial; C9 on C8 equatorial; C18 on C17 axial; hydrogen bond O10-H···N16 2.14 Å; hydrogen bond N22-H···O3 2.19 Å, 0.00
- 2: C1-C2-N4-C5 -179°; C2-N4-C5-C6 63°; C7-C8-C9-O10 54°; C8-C9-O10-H35 -108°; C8-C9-C11-C12 -69°; N4 on C5 equatorial; C9 on C8 equatorial; C18 on C17 axial; hydrogen bond O10-H···N16 1.99 Å, 0.17
- 3: C1-C2-N4-C5 176°; C2-N4-C5-C6 -76°; C7-C8-C9-O10 55°; C8-C9-O10-H35 -105°; C8-C9-C11-C12 -70°; N4 on C5 equatorial; C9 on C8 equatorial; C18 on C17 axial; hydrogen bond O10-H···N16 1.99 Å, 0.58

Escape recession presidency lists 17 achievements 2017 #comments

Here are 17 achievements of the Trump presidency in 2017, along with some comments:

  1. Tax Cuts and Jobs Act: Signed into law on December 22, 2017, this bill lowered corporate tax rates and provided tax relief to individuals and families.

Comment: A major win for the economy, but critics argue it benefits the wealthy more than the middle class.

  1. Deregulation: The Trump administration rolled back over 1,500 regulations, reducing the regulatory burden on businesses and industries.

Comment: A boon for businesses, but critics argue it puts public health and safety at risk.

  1. Confirmation of Neil Gorsuch to the Supreme Court: Gorsuch was confirmed on April 7, 2017, filling the vacancy left by Antonin Scalia's death.

Comment: A significant win for conservatives, but critics argue Gorsuch's views on issues like abortion and healthcare are too extreme.

  1. Withdrawal from the Paris Climate Agreement: The Trump administration announced its intention to withdraw from the agreement on June 1, 2017.

Comment: A major reversal of Obama-era climate policy, but critics argue it will harm the environment and global cooperation.

  1. Travel Ban: The Trump administration issued a travel ban targeting several Muslim-majority countries, sparking controversy and legal challenges.

Comment: A divisive and controversial policy, with critics arguing it's discriminatory and unconstitutional.

  1. Border Wall Funding: The Trump administration secured $1.6 billion in funding for the border wall with Mexico in the 2018 budget.

Comment: A key campaign promise, but critics argue it's a waste of money and will not solve the root causes of illegal immigration.

  1. Repeal of the Affordable Care Act (ACA) Mandate: The Trump administration repealed the individual mandate as part of the Tax Cuts and Jobs Act.

Comment: A significant change to the healthcare system, but critics argue it will lead to higher premiums and reduced coverage.

  1. Increased Defense Spending: The Trump administration increased defense spending by 10% in 2018, the largest increase in a decade.

Comment: A boost to national security, but critics argue it comes at the expense of other important government programs.

  1. Withdrawal from the Iran Nuclear Deal: The Trump administration announced its intention to withdraw from the deal on May 8, 2018, sparking international criticism.

Comment: A major foreign policy shift, but critics argue it will lead to increased tensions and instability in the region.

  1. Trade Agreements: The Trump administration renegotiated trade agreements with Canada and Mexico, and imposed tariffs on several countries.

Comment: A major shift in trade policy, but critics argue it will lead to trade wars and harm the economy.

  1. Supreme Court Rulings: The Trump administration saw several significant Supreme Court rulings, including a decision upholding the travel ban and a decision striking down a California law requiring disclosure of political donors.

Comment: A mixed bag of decisions, with some seen as victories for conservatives and others as setbacks.

  1. Federal Judge Appointments: The Trump administration appointed over 100 federal judges, including several to the powerful D.C. Circuit Court of Appeals.

Comment: A significant effort to shape the judiciary, but critics argue it will lead to a more conservative court.

  1. Environmental Rollbacks: The Trump administration rolled back several environmental regulations, including those related to climate change, clean water, and air quality.

Comment: A major reversal of environmental policy, but critics argue it will harm public health and the environment.

  1. Immigration Enforcement: The Trump administration increased immigration enforcement, including the construction of a border wall and the expansion of deportation efforts.

Comment: A key campaign promise, but critics argue it's a cruel and inhumane policy that separates families and targets vulnerable communities.

  1. National Security: The Trump administration took several actions related to national security, including the launch of a missile strike in Syria and the deployment of troops to the border with Mexico.

Comment: A mixed bag of actions, with some seen as necessary responses to national security threats and others as reckless and destabilizing.

  1. Economic Growth: The Trump administration saw a strong economy in 2017, with GDP growth reaching 2.3%.

Comment: A positive economic indicator, but critics argue it's largely due to factors outside of the administration's control.

  1. Infrastructure Spending: The Trump administration proposed a $1.5 trillion infrastructure spending plan, although it has yet to be passed by Congress.

Comment: A key campaign promise, but critics argue it's a vague plan that lacks details and will not address the country's infrastructure needs.

Overall, the Trump presidency in 2017 was marked by significant changes to the economy, healthcare, immigration, and environmental policy, as well as controversy and legal challenges surrounding several of these initiatives.